CPNE and ME: Laura Davis

When her grandmother was ill and her father and cousin were both sick with cancer, Laura Davis, of Cherry Hill, New Jersey, decided she wanted to become a nurse. Seeing the nurses care for her family members in their times of need inspired her to do the same for other people. Davis became an LPN and after studying at Excelsior College to earn an associate degree in nursing, she received a cancellation date to take the Clinical Performance in Nursing Exam. She passed in October 2019.
Davis earned her LPN from Lincoln Technical Institute in 2014 and, after hearing about Excelsior’s online programs from a fellow LPN student, decided to enroll in Excelsior’s associate in nursing program. Davis had a unique situation and chose to take nursing theory exams to complete the requirements for her degree. All she had left was to take the CPNE, and four months after she was approved to take the exam, she learned about a cancellation date that opened up and agreed to take it.
Davis had already been studying hard for the exam, but now had to prepare even harder since the test date was sooner than she originally expected. Davis used Excelsior’s NUR 702, Navigating the CPNE Online Tutorial, which contains self-study modules, resources specific to the nursing simulation labs and the patient care situations, virtual patients, and recordings of webinars. She also studied presentations and care plans, and made her own grids. “I just played around…and paid attention to the critical elements and based mnemonics off of that,” she says.
Davis also studied with an Excelsior friend. Her friend had failed her first attempt, so it was helpful for Davis to hear from her experience. The pressure was on Davis, though, when her friend passed her exam three weeks before Davis did. “I studied a lot, probably more than normal people…Reading [online] about people failing is scary. I know I just tried not to pay attention, keep it positive and you know, put in the work…I think if people really take the time and study and put in the work, that they can pass it,” she says.
It was difficult to stay focused while studying for the exam, but fortunately, Davis’s two young daughters kept her grounded and supported her. The three would even study together. Davis also left positive notes to herself on the mirror: “I [will] have an RN and I will pass the CPNE.” She was right, too; she passed the CPNE at Albany Medical Center on October 20, 2019.
Next for Davis is taking the NCLEX-RN. She hopes to get that out of the way by December so she can start a bachelor’s in nursing program in January or February 2020. In the meantime, Davis continues to work in the emergency room at Inspira Hospital in Woodbury, New Jersey, and also works for Bayada Home Health in Cherry Hill, New Jersey, making home visits to patients who aren’t able to get to a hospital. Both jobs would like her to stay, but she’s not sure where she’ll end up just yet. “For now I guess I’m just going to keep these, but I would like to work in a cancer facility. My father and my cousin passed away of cancer… So, I think that it would be nice to be involved in that kind of work because I’ve been there as a patient’s family member,” she says.
Although she wanted to become a nurse because of sad circumstances, now that she’s becoming an RN, there are many future career opportunities for Davis. Whatever is in store for her, she knows she’s ready for it. She has studied and worked hard and proven she can face the toughest challenges.
CPNE Tips from Laura Davis:
“Be organized, go into that Nursing 702 and watch all the videos, watch the whole PCS, so you have an idea of what it is because it’s a lot of information. So then you see the overall and then break down each step; it’s not as overwhelming.”
“If there’s somebody in the area, you know, two people doing the CPNE, it’s good to study together and have somebody to bounce [questions] back and forth with. Because nobody else understands [what it’s like] doing the work at home by yourself. It’s not traditional nursing school. So yeah, definitely good to find some other students and work together.”
“The webinars were helpful. I listened to a couple of them. They talk about different management and documentation and what to expect.”

Repeat everything below word for word.

=====
Computed heats of reaction (gas phase, 298.15 K, machine-learned potential, ±0.03 eV)

reaction: reaction enthalpy (eV) | ΔG (eV)
- CC(=O)CC1C=CCCC1B(O)O + O (water) → CC(O)(O)CC1C=CCCC1B(O)O: -0.089 | 0.411
=====

Computed heats of reaction (gas phase, 298.15 K, machine-learned potential, ±0.03 eV)

reaction: reaction enthalpy (eV) | ΔG (eV)
- CC(=O)CC1C=CCCC1B(O)O + O (water) → CC(O)(O)CC1C=CCCC1B(O)O: -0.089 | 0.411